Saturday, July 9, 2022

Into the Water

“Into the Water” by Paula Hawkins

Published by Riverhead Books

Finished 7/9/22 – 5/5 stars
I finished this book in just a few days!  Yes, I’m on vacation so I have more time to read but still.  That’s how good of a book it is.  Initially I thought it would be hard to follow along with all the different characters that have individual chapters but it really wasn’t.  It just gave you more perspectives into the storyline. 
The story is set at a “Drowning Pool” in England, where the river slows enough to create a deep pool of water for swimming.  In the past it was used to test women to see if they were witches.  Recently there have been more drownings.  Were they suicides, accidents, or murder?  Or a combination of all 3?  I can’t tell you.  You’ll have to read it to find out.  And trust me, you’ll change your mind a few times regarding at least one.

Thursday, July 7, 2022

[simulation data, not part of this article]
# Crystal structure (calculated, machine-learned potential, ±3 kJ/mol per atom)

### Li3CuO2
Space group P2_1/c (No. 14), 24 atoms in the conventional cell
Cell: a = 5.099 Å, b = 8.728 Å, c = 6.181 Å, β = 112.51 °
Li ×4 at 0.2547 0.9934 0.4980; neighbours 4 O at 1.84–2.19 Å
Li ×4 at 0.2742 0.5329 0.3678; neighbours 3 O at 1.88–2.00 Å
Li ×4 at 0.7910 0.6916 0.3088; neighbours 3 O at 1.94–2.22 Å
Cu ×4 at 0.7711 0.3165 0.3204; neighbours 2 O at 1.79 Å
O ×4 at 0.0002 0.1525 0.3902; neighbours 1 Cu at 1.79 Å, 5 Li at 1.84–2.22 Å
O ×4 at 0.5876 0.4972 0.2862; neighbours 1 Cu at 1.80 Å, 5 Li at 1.88–2.19 Å
Volume 63.5 Å³ per formula unit, formation energy -936 kJ/mol

---

# Crystal structures (±0.7 kcal/mol per atom)

LiCuO2
Space group Pnnm (No. 58), 8 atoms in the conventional cell
Cell: a = 5.075 Å, b = 5.317 Å, c = 2.692 Å
Li ×2 at 0.5000 0.0000 0.0000; neighbours 6 O at 2.16 Å
Cu ×2 at 0.5000 0.5000 0.5000; neighbours 6 O at 1.84–2.45 Å
O ×4 at 0.6994 0.3610 0.0000; neighbours 3 Cu at 1.84–2.45 Å, 3 Li at 2.16 Å
Volume 36.3 Å³ per formula unit, formation energy -114 kcal/mol

---

LiCu2O4
Space group Fd-3m (No. 227), 56 atoms in the conventional cell, origin choice 2
Cell: a = 8.163 Å
Li ×8 at 0.6250 0.1250 0.6250; neighbours 4 O at 1.94 Å
Cu ×16 at 0.0000 0.5000 0.0000; neighbours 6 O at 1.95 Å
O ×32 at 0.2377 0.5123 0.0123; neighbours 1 Li at 1.94 Å, 3 Cu at 1.95 Å
Volume 68.0 Å³ per formula unit, formation energy -119 kcal/mol

---

LiCuO2
Space group P3m1 (No. 156), 4 atoms in the conventional cell
Cell: a = 2.909 Å, c = 5.020 Å
Li ×1 at 0.6667 0.3333 0.5946; neighbours 4 O at 1.85–1.97 Å
Cu ×1 at 0.0000 0.0000 0.0276; neighbours 6 O at 1.95–2.03 Å
O ×1 at 0.3333 0.6667 0.8014; neighbours 3 Li at 1.97 Å, 3 Cu at 2.03 Å
O ×1 at 0.6667 0.3333 0.2254; neighbours 1 Li at 1.85 Å, 3 Cu at 1.95 Å
Volume 36.8 Å³ per formula unit, formation energy -105 kcal/mol

* * *

Relaxed crystal structures (computed, from a machine-learned potential, ±0.7 kcal/mol per atom)

### BaSr3Co2Cu2O12
Space group Cm (No. 8), 80 atoms in the conventional cell
Cell: a = 10.934 Å, b = 10.916 Å, c = 7.690 Å, β = 90.01 °
Ba ×2; neighbours 12 O at 2.70–2.80 Å
Ba ×2; neighbours 12 O at 2.70–2.80 Å
Sr ×2; neighbours 12 O at 2.65–2.77 Å
Sr ×4; neighbours 12 O at 2.61–2.80 Å
Sr ×4; neighbours 12 O at 2.67–2.82 Å
Sr ×2; neighbours 12 O at 2.65–2.85 Å
Co ×4; neighbours 6 O at 1.82–2.14 Å
Co ×2; neighbours 6 O at 1.81–2.05 Å
Co ×2; neighbours 6 O at 1.78–2.05 Å
Cu ×2; neighbours 6 O at 1.93–1.95 Å
Cu ×4; neighbours 6 O at 1.91–2.02 Å
Cu ×2; neighbours 6 O at 1.90–2.01 Å
O ×4; neighbours 2 Cu at 1.91–1.95 Å, 3 Sr at 2.61–2.67 Å, 1 Ba at 2.75 Å
O ×4; neighbours 1 Co at 1.88 Å, 1 Cu at 1.99 Å, 3 Sr at 2.67–2.80 Å, 1 Ba at 2.80 Å
O ×4; neighbours 1 Co at 1.89 Å, 1 Cu at 1.99 Å, 3 Sr at 2.65–2.76 Å, 1 Ba at 2.80 Å
O ×4; neighbours 2 Co at 1.82–1.99 Å, 3 Sr at 2.76–2.82 Å, 1 Ba at 2.78 Å
O ×4; neighbours 2 Cu at 1.91–1.95 Å, 3 Sr at 2.62–2.69 Å, 1 Ba at 2.76 Å
O ×4; neighbours 1 Co at 1.86 Å, 1 Cu at 2.02 Å, 3 Sr at 2.66–2.77 Å, 1 Ba at 2.80 Å
O ×4; neighbours 1 Co at 1.86 Å, 1 Cu at 2.01 Å, 3 Sr at 2.68–2.77 Å, 1 Ba at 2.75 Å
O ×4; neighbours 2 Co at 1.79–2.14 Å, 3 Sr at 2.74–2.83 Å, 1 Ba at 2.79 Å
O ×2; neighbours 2 Cu at 1.90–1.93 Å, 4 Sr at 2.66–2.68 Å
O ×4; neighbours 1 Co at 1.83 Å, 1 Cu at 2.00 Å, 4 Sr at 2.68–2.80 Å
O ×2; neighbours 2 Cu at 1.92–1.94 Å, 2 Sr at 2.67 Å, 2 Ba at 2.70 Å
-- end --

Helltown: The Untold Story of Serial Murder on Cape Cod


“Helltown: The Untold Story of Serial Murder on Cape Cod”
By Casey Sherman
Published by Sourcebooks
Finished 7/7/22 – 4/5 stars

Helltown is a work of fact told with elements of fiction storytelling.” – Casey Sherman

Non-fiction can be hit or miss for me but I greatly enjoyed this one.  Whereas I knew about other historical events/information included within this story, I had never heard of the serial killer Tony Costa.  My parents hadn’t heard of these murders either.  Granted they had moved away from Western Mass about 5 years prior, Vietnam was still going on, and Charles Manson hit the west coast by storm before Costa went to trial so that might have taken away some of the attention.

There are a few storylines within the book but the main topic is the gruesome murders of 5 young women.  Some were locals and others were not.  All were lives taken way too soon by a drug addict with an alter ego controlling his actions.  I thought all the stories were well told and blended together nicely so I would say it was well written.  I definitely recommend it.

Thank you to NetGalley and Sourcebooks for gifting me with an advanced copy to read and review.


Sunday, July 3, 2022

The Lies I Tell


“The Lies I Tell” by Julie Clark

Published by Sourcebooks Landmark

Finished 7/2/22 - 3.5/4 stars

This is the book of two women, told in alternating points of view.  One is a woman who is a con artist, seeking revenge against a man who ripped her family home out from under her mom, changing their lives forever.  The other is a journalist, chasing a story about the con artist she was first made aware of 10 years prior and has been obsessed with since.  When the con artist suddenly resurfaces, she befriends her to try to get the inside story.  Is she just setting herself up to be conned as well?  Can you ever truly trust a con artist?

Whereas I enjoyed the story, I felt at times it was a little far fetched.  But then again, maybe some people are just more gullible and trusting than I would think.  Or maybe it’s because of my banking background that makes me more skeptical.  Regardless, I found it entertaining, just not very believable at times.

 Thank you to Netgalley and Sourcebooks Landmark for gifting me with an advanced copy to read and review.  And also thank you to Book of the Month  for making in an option so that I could have a hard copy for family to read as well.